Page 32 of Sever

Page 32


  Without realizing it, I’ve downed my champagne. Vaughn refills my glass. “It’s a long flight,” he says.

  “You haven’t told me where we’re going,” I say. “Or is that also something that can only be seen?”

  “I can tell you, though you might have to see it before you believe me,” Vaughn says. “We’re going to Hawaii. ”

  Chapter 20

  THE FLIGHT is eleven torturous hours long. Eleven hours spent face-to-face with my captor, and at first every moment brings a new question. Were you ever really planning on reuniting me with my brother? Did you cause Cecily’s miscarriage? How much of your story was true? What do Rowan and I have to do with any of it? What’s happened to Deirdre? Where is Gabriel?

  “It’s going to be all right,” Rowan says. He’s all softness now, coaxing me to take another sip of champagne, telling me to turn around and see what’s outside my window, see the clouds.

  Helplessly I look at him. He will never be just Rowan again. I will never be just Rhine. Everything has been tampered with. I can understand how the citizens in Vaughn’s story must have felt, to have their lives invaded by the president’s meddling. All of that happened long before I was born, and yet here is my life being invaded, broken into shards. I can catch glimpses and glimmers of what used to be, but the pieces will never be put back.

  “It’s not going to be all right,” I murmur, but Rowan is listening to Vaughn prattle on about the altitude, and he doesn’t hear me.

  All this time during which Vaughn didn’t tell Rowan and me about each other had nothing to do with me, I realize. I was just something to keep his son occupied, and another body to experiment with. Rowan had the brains Vaughn needed, and Rowan never would have cooperated if he’d thought I was alive; he would have been too busy worrying about me.

  By the time we’ve landed, my head is throbbing. My ears feel strange, and my hearing is muffled. Even though we’ve been flying for eleven hours, it’s still daylight where we are. Through the window I can only see water, green and blue and deeper blue. I’ve never seen water so clear as this.

  “Our appointment is in an hour,” Vaughn says. “I can see our Rhine needs a while to regroup. I’ll arrange for your meals to be brought to you now, and I’ll come and get you when it’s time. How does that sound?”

  “That would be best,” Rowan says, speaking for both of us like I’m an invalid in his charge. I am grateful when Vaughn exits the jet, leaving us alone, though.

  The attendant that brings our food is of Pacific Islander descent, which would only serve to verify that we’ve arrived in Hawaii, the supposedly annihilated branch of America, but I am so numbed to Vaughn’s tricks that I haven’t decided what to believe.

  I barely notice the meal she brings at all, except for the aroma of lobster and melted butter. It’s one of my favorite meals. Is it coincidence, or has Vaughn somehow stolen that knowledge from me as well?

  “Before we get off this plane, I think Dr. Ashby meant for me to prepare you for the things you might see,” Rowan says.

  I cannot imagine how anything in this place will frighten me after what I’ve already seen. Rowan is still seeing the sixteen-year-old sister who was too naïve to understand that she was nearly stolen away when that Gatherer broke into our basement, who was dumb enough to answer an ad that was clearly a trap. He does not see what this year apart has shown me.

Pasted in at this point: calculated results
'''
Interaction energies, computed (isolated molecules, molecules kept rigid in the shapes that they have in contact, zero with the same shapes far apart, ±0.1 kcal/mol)

**FC[SiH3] and Cl, F···Cl**

| distance (Å) | energy (kcal/mol) |
| --- | --- |
| 2.79 | -1.0 |
| 2.99 | -3.5 |
| 3.19 | -4.1 |
| 3.39 | -3.8 |
| 3.59 | -3.2 |
| 3.89 | -2.4 |
| 4.19 | -1.7 |
| 4.69 | -1.0 |
| 5.19 | -0.6 |
| 6.19 | -0.3 |
| 7.19 | -0.1 |
| 9.19 | 0.0 |

**[C-]#[N+]CC=C and CC=O, C···C**

| distance (Å) | energy (kcal/mol) |
| --- | --- |
| 2.89 | -3.0 |
| 3.09 | -4.8 |
| 3.29 | -5.3 |
| 3.49 | -5.0 |
| 3.69 | -4.5 |
| 3.99 | -3.6 |
| 4.29 | -2.9 |
| 4.79 | -1.9 |
| 5.29 | -1.3 |
| 6.29 | -0.7 |
| 7.29 | -0.4 |
| 9.29 | -0.2 |

* * *

Conformers, computed (gas phase, atoms numbered as in the SMILES, hydrogens last, from a machine-learned potential, ±0.1 kcal/mol)

**Fc1cnncc1COc1ccncn1**

conformer: shape | ΔE (kcal/mol)
1: C6-C7-C8-O9 111°; C7-C8-O9-C10 -77°; C8-O9-C10-C11 178° | 0.00
2: C6-C7-C8-O9 -33°; C7-C8-O9-C10 -74°; C8-O9-C10-C11 179° | 0.07
3: C6-C7-C8-O9 8°; C7-C8-O9-C10 179°; C8-O9-C10-C11 -180° | 0.31
4: C6-C7-C8-O9 106°; C7-C8-O9-C10 178°; C8-O9-C10-C11 -178° | 0.67
5: C6-C7-C8-O9 -60°; C7-C8-O9-C10 179°; C8-O9-C10-C11 179° | 0.91

**Oc1cc(OC(F)(F)F)ccc1F**

1: H14-O1-C2-C3 180°; C3-C4-O5-C6 180°; C4-O5-C6-F7 -61° | 0.00
2: H14-O1-C2-C3 -180°; C3-C4-O5-C6 0°; C4-O5-C6-F7 179° | 0.08
3: H14-O1-C2-C3 -1°; C3-C4-O5-C6 -179°; C4-O5-C6-F7 180° | 2.80
4: H14-O1-C2-C3 1°; C3-C4-O5-C6 -1°; C4-O5-C6-F7 -180° | 2.97

**O=[N+]([O-])[SiH2]OCCCl**

1: O1-N2-Si4-O5 5°; N2-Si4-O5-C6 83°; Si4-O5-C6-C7 -58°; O5-C6-C7-Cl8 71° | 0.00
2: O1-N2-Si4-O5 -17°; N2-Si4-O5-C6 72°; Si4-O5-C6-C7 119°; O5-C6-C7-Cl8 -67° | 0.05
3: O1-N2-Si4-O5 19°; N2-Si4-O5-C6 -65°; Si4-O5-C6-C7 118°; O5-C6-C7-Cl8 65° | 0.87
4: O1-N2-Si4-O5 -169°; N2-Si4-O5-C6 -67°; Si4-O5-C6-C7 176°; O5-C6-C7-Cl8 179° | 0.92

**O=C(Cn1ncnn1)n1cnc(NO)c1C(F)F**

1: O1-C2-C3-N4 2°; C2-C3-N4-N5 -85°; O1-C2-N9-C10 -11°; N11-C12-N13-O14 -149°; C12-N13-O14-H24 -136° | 0.00
2: O1-C2-C3-N4 125°; C2-C3-N4-N5 -53°; O1-C2-N9-C10 167°; N11-C12-N13-O14 -138°; C12-N13-O14-H24 -106° | 0.69
3: O1-C2-C3-N4 4°; C2-C3-N4-N5 81°; O1-C2-N9-C10 177°; N11-C12-N13-O14 -136°; C12-N13-O14-H24 -107° | 1.05
4: O1-C2-C3-N4 10°; C2-C3-N4-N5 79°; O1-C2-N9-C10 -12°; N11-C12-N13-O14 -144°; C12-N13-O14-H24 57° | 1.67
5: O1-C2-C3-N4 4°; C2-C3-N4-N5 -86°; O1-C2-N9-C10 -14°; N11-C12-N13-O14 -145°; C12-N13-O14-H24 57° | 1.67

**CO[C@]1(N)C[C@H]1OC(F)(F)F**

1: C1-O2-C3-N4 67°; O2-C3-N4-H15 81°; C5-C6-O7-C8 164°; C6-O7-C8-F9 -59° | 0.00
2: C1-O2-C3-N4 -61°; O2-C3-N4-H15 135°; C5-C6-O7-C8 166°; C6-O7-C8-F9 179° | 0.10
3: C1-O2-C3-N4 67°; O2-C3-N4-H15 -159°; C5-C6-O7-C8 -85°; C6-O7-C8-F9 64° | 0.31
4: C1-O2-C3-N4 -65°; O2-C3-N4-H15 70°; C5-C6-O7-C8 -84°; C6-O7-C8-F9 -177° | 0.33

**CC(=O)NCOC(=O)/C=C/CC#N**

1: C1-C2-N4-C5 175°; C2-N4-C5-O6 -92°; N4-C5-O6-C7 -69°; C5-O6-C7-O8 2°; O6-C7-C9-C10 179° | 0.00
2: C1-C2-N4-C5 173°; C2-N4-C5-O6 -90°; N4-C5-O6-C7 -69°; C5-O6-C7-O8 0°; O6-C7-C9-C10 180° | 0.92
3: C1-C2-N4-C5 175°; C2-N4-C5-O6 -89°; N4-C5-O6-C7 -69°; C5-O6-C7-O8 1°; O6-C7-C9-C10 -2° | 1.27
4: C1-C2-N4-C5 172°; C2-N4-C5-O6 -87°; N4-C5-O6-C7 -69°; C5-O6-C7-O8 0°; O6-C7-C9-C10 -4° | 1.36
5: C1-C2-N4-C5 -178°; C2-N4-C5-O6 90°; N4-C5-O6-C7 69°; C5-O6-C7-O8 0°; O6-C7-C9-C10 5° | 1.38
'''
-- end --

  Or maybe he does. He tilts my chin so that I’m facing him, and he says, “But you’re capable of seeing it for yourself. Right now I’m worried about other things. ”

  “Other things?” I say.

  He clears his throat, looks at his plate. “Sooner or later we’ll both have to deal with the fact that things have changed. But right now you’re alive, which is more than I thought when I woke up this morning. It’s just that you’re—you look older. This past year I’ve accepted that you were frozen in time, that I would grow older but you would always be sixteen. A child. We were both children when we saw each other last, weren’t we? But you’re somebody’s wife now. ”

  And now, strangely, I feel sorry for him. He hasn’t forgotten what it felt like to mourn my death.

  “I want answers and yet I don’t. I don’t know what I’m prepared to have you say about what you’ve been through. ”

  “Sooner or later,” I say softly. “You’re right. ”

  “For now I have one question, and it’s—” His face has gone pale. He won’t meet my eyes. “Your husband . . . has he been—kind? To you?”

  I think of Linden. My sullen, elegant once-husband, who was so desperately in love with a woman who slipped through his fingers. Who came to my bed and held me when we both needed it. Who had been sheltered all his life, yet who ran away from the only parent and the only stability he’s ever known, because of me.

  I don’t know that Rowan can ever understand the whole truth of my marriage to Linden. I don’t even know if I can. So I say, “Yes. ”

  And I can’t help adding, “He’s nothing like his father. ”

  “You’re angry with Dr. Ashby,” Rowan says. “I can understand that. I want to be angry with him myself. He’s kept us apart for a year, and yet—” He squints, trying to think of a way to reconcile this glitch in his great mentor. “And yet what he’s giving us more than makes up for it. ”

  “Why do you believe everything he says?” I ask. I hesitate to say much more. I finally have him back and I can’t risk losing him again.

  “Didn’t you notice anything unusual about the attendant who brought our dinner?” he says.

  I wasn’t paying attention. “You mean that she was Hawaiian?” I ask.

  “I mean,” Rowan says, “that she was older than new generations but younger than first generations. They don’t even have those terms. The people here are born without the virus. ”

  “That’s impossible,” I say. “It’s a trick. ”

  Rowan smiles at his plate. “You never used to be the cynical one. It bothered me that you were so trusting. Now I think I miss it. ”

  I miss lots of things about him. But I don’t say that.

  “You should try to eat something,” he says. “For energy, to combat the jet lag. It’s ten p. m. back where we came from, but it’s around dinnertime here. ”

  We’ve just finished eating when Vaughn comes to collect us. He’s brought a change of clean clothes for us: black T-shirts and olive-green shorts that fit perfectly. For a moment I’m foolish enough to hope Deirdre is somehow safe and that she made them for me, but then I feel the itch of the factory label against my hip.

  “Your hair was always a bit unruly,” Vaughn says, frowning as I exit the jet. I won’t give him the satisfaction of patting my hair to determine what’s wrong with it.

  Vaughn walks several paces ahead of Rowan and me, and I wonder if he means for us to talk. It’s been more than a year since I’ve been this close to my brother, and now that I’m free to tell him about what I’ve endured, I know that it would be unwise of me. Whatever bond that has formed between my brother and Vaughn has been built on proof and on trust; Vaughn has justified his arguments and done so in a way that Rowan responded to. I’ll have to be very careful about how I speak to my brother. As it is, he has decided that everything Vaughn has done will serve a greater good, that I am still incapable of understanding but that I’ll come around.

  Vaughn knows this, doesn’t he? He knows that I’ll have to bide my time with Rowan just as I had to bide my time with Linden. Vaughn is wise to my ways, and this time he isn’t going to let me get away so easily.

  “You don’t look well. ” Rowan frowns.

  “It must be jet lag, like you said. ”

  He bumps his shoulder gently against mine. It’s such a familiar gesture. It’s something he always used to do. And it makes me so homesick that I could cry, but I won’t, I refuse to. He has to see that I’m stronger now, that I’m not who I once w

  But who am I?

  “Listen,” Rowan says when we enter the building. He’s leaning close to me, his voice a murmur. “You’re going to see some things that may frighten you. But I want you to know that I agreed to it. I want you to know that, however it may seem, I’m okay. ”

  “I thought you said I didn’t need to be prepared,” I say.

  He bumps my shoulder again. “Just remember what I said. ”

  We pass through several security checkpoints, and I pay attention to the armed guards, some of them male, some female. They all look as though they could be older than twenty or twenty-five, but I’m not convinced. I’m so tired and overwhelmed, and this entire day has been shrouded in unreal hues. It’s almost too much to trust that this is really my brother beside me, that I’m standing on a ground I was told no longer existed.

  And then we’ve stopped walking. Rowan is talking to a first-generation woman who is guiding him to a door that’s as white and sterile-looking as everything else around us. This place is all white walls and sharp edges, so pristine that I think we must be ruining it with our shoes.

  Rowan looks over his shoulder at me, and I see the thirteen-year-old boy who stood beside me when we felt the ground shake under our feet as our parents were killed. I see realization and fear. I see that we’re all the other has. And then his eyes are unreadable. “I’ll see you in a bit,” he tells me.

  “Wait,” I say. “Where are you going?”

  Vaughn puts his arm around me, steers me toward the opposite end of the hall. “Come with me,” he says.

  I look over my shoulder, but Rowan is already gone.

  We pass another security checkpoint, and then we’re in a dimly lit room that’s no bigger than my bedroom closet at the mansion. One wall is almost entirely made of glass, and it shows us a room with neon lights and a bed with its mattress at an incline.

  “I thought you and I might have a chance to chat,” Vaughn says. “You and I have never gotten along very well, but now that the circumstances have changed, I’d like for us to start over. I underestimated you before, perhaps. I wasn’t honest about the tests I conducted on you while you were married to my son. It’s just that you were so stubborn, and I was sure you’d object. But I’ve enjoyed getting to know your brother. I see now that you’re both bright children. Your parents would certainly be proud of how you’ve both turned out. ”

  My arms are folded as I stare through the glass. “Don’t talk about my parents,” I say.